Cash’s Killer Walks
“The man charged with capital murder in the death of 4-year-old Cash Gernon has been found incompetent to stand trial by a Dallas County judge, according to officials. Now, an attorney for Darriynn Brown says he has been placed on a waiting list to be transferred to a facility in Vernon.” – WFAA (Murder of Cash Gernon: Suspect found incompetent for trial |
So, with still unanswered questions about his living conditions, caregiver, and family, Cash finds his killer quietly getting the white glove treatment. Defend your neighborhood from an alleged thief, jogging 25 miles from home in Timberlands work boots? Jail for life! Confront a creep who had the police called on him multiple times? Guilty of assault and racism! Kidnap and murder a child? Enjoy a state paid grippy sock vacation!
It’s not Aruba, but the service is 24/7 and 5 star all the same!
Not that this is surprising. Most of us who were watching this case a year ago suspected this would be the outcome. Brown will likely get an insanity plea, sentenced to cushy mental ward, then given outpatient care after a few years. There will be no outrage, no media hysteria, or even popular outcry over this.
The left controls the legal system and whether it’s through covid controls, the importation of foreign and hostile populations, or the misapplication of justice, they intend to oppress you and crush you until you no longer exist. Antifa bomb maker? Released on misdemeanor charges. Don’t worry, it’s fine.
“Garrett James Smith, the antifa member accused of bringing a destructive device to a right-wing rally in Clearwater, Fla. on Jan. 6, 2022, was released without bail to his parent's gated community home in the East Lake Woodlands on Feb. 10. His hired attorney filed a motion with the state for his client's mandatory release because the three felony counts related to making or possessing a destructive device were still pending. Law enforcement originally found a pipe-bomb looking device on his possession and a search of his room found more similar devices, along with tape and nails. Smith had spent time in Portland, Ore., the epicenter of U.S. Antifa. But after forensic analysis on the devices by the Bureau of Alcohol, Tobacco, Firearms and Explosives (ATF), the felony charges have been completely dropped. Bruce Bartlett, the prosecutor, wrote that Smith's devices "emit smoke but do not explode if ignited." He added Smith will only be prosecuted for the misdemeanor crime of loitering and prowling.” – Andy Ngo (Shared post - Breaking: Felony bomb charges dropped against Florida antifa member (
Cash, sadly, is just another in a long, long list of Americans killed by the negligence and intentional destruction of their country by a hostile and traitorous elite. In four years, when Brown is walking the streets free again, remember, the same people who handed James Younger over to his witch of a mother to be castrated are responsible.

Exercise.
Copy the lines further down exactly.

Given.
=====
## Geometry and vibrations (computed, gas phase, Å, at the energy minimum)

### CS[C@@]1(N(C)c2[nH]ccc2S(C)(=O)=O)CCCOC1, C12H20N2O3S2

39
CS[C@@]1(N(C)c2[nH]ccc2S(C)(=O)=O)CCCOC1 C12H20N2O3S2
H -2.45 1.22 -1.04
C 0.82 0.88 -1.10
H 0.48 -2.51 -1.54
H -2.06 -1.93 0.96
H 3.39 -0.16 0.61
S -1.17 -0.27 -2.67
H 0.37 0.99 -4.07
C 2.71 -0.22 -0.24
C 1.01 -1.56 -1.45
C -2.26 1.89 2.08
O -1.11 0.29 4.42
H 1.34 1.07 -2.05
S -0.43 0.08 3.18
H 0.17 1.73 -0.89
H 1.54 -1.79 0.63
C -1.34 -1.99 0.15
H 0.58 -0.77 -4.27
C -1.39 0.77 1.92
C 2.03 -1.57 -0.33
H 1.52 -1.39 -2.41
H -0.57 -2.70 0.45
C 1.03 1.08 3.19
H -0.82 0.05 -4.97
C -2.77 2.18 0.84
C -0.14 0.03 -4.12
H -3.45 2.94 0.52
C -1.41 0.40 0.58
H 3.28 -0.01 -1.15
O -0.04 -1.25 2.80
H 1.48 1.04 2.20
H -2.47 2.40 3.00
H 1.68 0.65 3.95
H -1.84 -2.35 -0.75
H 2.78 -2.34 -0.51
N -2.26 1.26 -0.05
O 1.76 0.82 -0.04
N -0.77 -0.66 -0.05
C 0.02 -0.41 -1.23
H 0.74 2.09 3.46

Harmonic vibrations (cm^-1): 30, 34, 56, 73, 100, 125, 129, 131, 146, 168, 176, 191, 215, 229, 240, 250, 270, 298, 321, 340, 346, 360, 384, 417, 422, 454, 484, 516, 538, 550, 572, 604, 627, 664, 708, 732, 748, 770, 788, 862, 869, 873, 891, 910, 935, 950, 972, 981, 982, 989, 1013, 1046, 1052, 1065, 1096, 1126, 1141, 1152, 1158, 1175, 1194, 1203, 1234, 1249, 1255, 1272, 1328, 1339, 1346, 1353, 1358, 1362, 1373, 1391, 1399, 1419, 1438, 1459, 1462, 1467, 1477, 1480, 1482, 1488, 1490, 1495, 1501, 1510, 1516, 1526, 1620, 2977, 3010, 3015, 3048, 3050, 3052, 3054, 3097, 3102, 3109, 3116, 3124, 3143, 3147, 3160, 3161, 3171, 3261, 3279, 3596
Zero-point energy: 847 kJ/mol
Entropy at 298.15 K (vibrations below 60 cm^-1 counted as 60): 598.9 J/(mol K)
Rotational constants (GHz): 0.525, 0.270, 0.222

### C#CC/C(=C\C=C)C(=O)OC, C9H10O2

21
C#CC/C(=C\C=C)C(=O)OC C9H10O2
H -0.65 1.94 -3.11
H 0.71 1.22 -4.13
H -1.62 1.46 3.44
C 1.60 -0.87 0.33
O -0.03 -0.39 2.59
O -1.48 0.88 1.45
H -2.54 0.02 3.01
C 1.38 -2.15 -0.34
C 0.39 0.03 0.28
C -0.37 0.14 1.55
C 1.17 -3.19 -0.92
H 2.45 -0.37 -0.14
H 1.86 -1.05 1.37
H -3.08 1.62 2.43
C 0.21 1.29 -3.18
H 0.99 -4.11 -1.41
C -0.02 0.68 -0.82
H -0.90 1.30 -0.76
H 1.50 -0.05 -2.21
C -2.22 1.00 2.67
C 0.64 0.60 -2.11

Harmonic vibrations (cm^-1): 30, 50, 80, 125, 137, 159, 169, 218, 246, 312, 349, 367, 370, 408, 473, 578, 644, 652, 671, 725, 787, 854, 914, 938, 952, 961, 996, 1017, 1022, 1113, 1186, 1209, 1224, 1246, 1303, 1323, 1333, 1399, 1460, 1480, 1481, 1496, 1509, 1639, 1689, 1762, 2176, 3059, 3065, 3116, 3148, 3149, 3178, 3180, 3190, 3247, 3464
Zero-point energy: 437 kJ/mol
Entropy at 298.15 K (vibrations below 60 cm^-1 counted as 60): 455.4 J/(mol K)
Rotational constants (GHz): 1.336, 0.775, 0.538
=====

Solution.
## Geometry and vibrations (computed, gas phase, Å, at the energy minimum)

### CS[C@@]1(N(C)c2[nH]ccc2S(C)(=O)=O)CCCOC1, C12H20N2O3S2

39
CS[C@@]1(N(C)c2[nH]ccc2S(C)(=O)=O)CCCOC1 C12H20N2O3S2
H -2.45 1.22 -1.04
C 0.82 0.88 -1.10
H 0.48 -2.51 -1.54
H -2.06 -1.93 0.96
H 3.39 -0.16 0.61
S -1.17 -0.27 -2.67
H 0.37 0.99 -4.07
C 2.71 -0.22 -0.24
C 1.01 -1.56 -1.45
C -2.26 1.89 2.08
O -1.11 0.29 4.42
H 1.34 1.07 -2.05
S -0.43 0.08 3.18
H 0.17 1.73 -0.89
H 1.54 -1.79 0.63
C -1.34 -1.99 0.15
H 0.58 -0.77 -4.27
C -1.39 0.77 1.92
C 2.03 -1.57 -0.33
H 1.52 -1.39 -2.41
H -0.57 -2.70 0.45
C 1.03 1.08 3.19
H -0.82 0.05 -4.97
C -2.77 2.18 0.84
C -0.14 0.03 -4.12
H -3.45 2.94 0.52
C -1.41 0.40 0.58
H 3.28 -0.01 -1.15
O -0.04 -1.25 2.80
H 1.48 1.04 2.20
H -2.47 2.40 3.00
H 1.68 0.65 3.95
H -1.84 -2.35 -0.75
H 2.78 -2.34 -0.51
N -2.26 1.26 -0.05
O 1.76 0.82 -0.04
N -0.77 -0.66 -0.05
C 0.02 -0.41 -1.23
H 0.74 2.09 3.46

Harmonic vibrations (cm^-1): 30, 34, 56, 73, 100, 125, 129, 131, 146, 168, 176, 191, 215, 229, 240, 250, 270, 298, 321, 340, 346, 360, 384, 417, 422, 454, 484, 516, 538, 550, 572, 604, 627, 664, 708, 732, 748, 770, 788, 862, 869, 873, 891, 910, 935, 950, 972, 981, 982, 989, 1013, 1046, 1052, 1065, 1096, 1126, 1141, 1152, 1158, 1175, 1194, 1203, 1234, 1249, 1255, 1272, 1328, 1339, 1346, 1353, 1358, 1362, 1373, 1391, 1399, 1419, 1438, 1459, 1462, 1467, 1477, 1480, 1482, 1488, 1490, 1495, 1501, 1510, 1516, 1526, 1620, 2977, 3010, 3015, 3048, 3050, 3052, 3054, 3097, 3102, 3109, 3116, 3124, 3143, 3147, 3160, 3161, 3171, 3261, 3279, 3596
Zero-point energy: 847 kJ/mol
Entropy at 298.15 K (vibrations below 60 cm^-1 counted as 60): 598.9 J/(mol K)
Rotational constants (GHz): 0.525, 0.270, 0.222

### C#CC/C(=C\C=C)C(=O)OC, C9H10O2

21
C#CC/C(=C\C=C)C(=O)OC C9H10O2
H -0.65 1.94 -3.11
H 0.71 1.22 -4.13
H -1.62 1.46 3.44
C 1.60 -0.87 0.33
O -0.03 -0.39 2.59
O -1.48 0.88 1.45
H -2.54 0.02 3.01
C 1.38 -2.15 -0.34
C 0.39 0.03 0.28
C -0.37 0.14 1.55
C 1.17 -3.19 -0.92
H 2.45 -0.37 -0.14
H 1.86 -1.05 1.37
H -3.08 1.62 2.43
C 0.21 1.29 -3.18
H 0.99 -4.11 -1.41
C -0.02 0.68 -0.82
H -0.90 1.30 -0.76
H 1.50 -0.05 -2.21
C -2.22 1.00 2.67
C 0.64 0.60 -2.11

Harmonic vibrations (cm^-1): 30, 50, 80, 125, 137, 159, 169, 218, 246, 312, 349, 367, 370, 408, 473, 578, 644, 652, 671, 725, 787, 854, 914, 938, 952, 961, 996, 1017, 1022, 1113, 1186, 1209, 1224, 1246, 1303, 1323, 1333, 1399, 1460, 1480, 1481, 1496, 1509, 1639, 1689, 1762, 2176, 3059, 3065, 3116, 3148, 3149, 3178, 3180, 3190, 3247, 3464
Zero-point energy: 437 kJ/mol
Entropy at 298.15 K (vibrations below 60 cm^-1 counted as 60): 455.4 J/(mol K)
Rotational constants (GHz): 1.336, 0.775, 0.538